One line below contains "1.49–1.60". Quote it in full.

____________
# Crystal structures (computed, ±3 kJ/mol per atom)

### MgFe4P4O16
Space group P-1 (No. 2), 25 atoms in the conventional cell
Cell: a = 5.095 Å, b = 8.142 Å, c = 8.655 Å, α = 83.86 °, β = 88.91 °, γ = 78.09 °
Mg ×1 at 0.5000 0.5000 0.5000; neighbours 6 O at 2.02–2.12 Å
Fe ×2 at 0.6205 0.1314 0.5703; neighbours 4 O at 1.95–2.09 Å
Fe ×2 at 0.9442 0.3071 0.0279; neighbours 5 O at 1.85–2.16 Å
P ×2 at 0.0936 0.2609 0.3844; neighbours 4 O at 1.49–1.57 Å
P ×2 at 0.3860 0.2992 0.8633; neighbours 4 O at 1.52–1.56 Å
O ×2 at 0.2580 0.0994 0.4817; neighbours 1 P at 1.57 Å, 2 Fe at 1.95–2.09 Å
O ×2 at 0.2014 0.1738 0.8962; neighbours 1 P at 1.53 Å, 1 Fe at 1.95 Å
O ×2 at 0.0657 0.2045 0.2222; neighbours 1 P at 1.54 Å, 1 Fe at 1.85 Å
O ×2 at 0.6374 0.2470 0.9626; neighbours 1 P at 1.52 Å, 1 Fe at 1.85 Å
O ×2 at 0.2417 0.4013 0.3823; neighbours 1 P at 1.49 Å, 1 Mg at 2.02 Å
O ×2 at 0.8131 0.2984 0.4576; neighbours 1 P at 1.54 Å, 1 Fe at 2.00 Å, 1 Mg at 2.10 Å
O ×2 at 0.4586 0.3218 0.6918; neighbours 1 P at 1.52 Å, 1 Fe at 1.99 Å, 1 Mg at 2.12 Å
O ×2 at 0.2072 0.4617 0.9184; neighbours 1 P at 1.56 Å, 2 Fe at 1.98–2.16 Å
Volume 349.3 Å³ per formula unit, formation energy -5423 kJ/mol

### MgFeVP4O14
Space group P1 (No. 1), 21 atoms in the conventional cell
Cell: a = 4.985 Å, b = 6.942 Å, c = 8.035 Å, α = 91.61 °, β = 90.37 °, γ = 106.52 °
Mg ×1 at 0.2898 0.0564 0.8115; neighbours 5 O at 1.98–2.13 Å
V ×1 at 0.2111 0.7203 0.4821; neighbours 6 O at 1.90–2.13 Å
Fe ×1 at 0.8169 0.2891 0.0111; neighbours 6 O at 1.88–2.19 Å
P ×1 at 0.3860 0.4963 0.8050; neighbours 4 O at 1.49–1.61 Å
P ×1 at 0.2373 0.1028 0.2198; neighbours 4 O at 1.49–1.60 Å
P ×1 at 0.7490 0.8852 0.7415; neighbours 4 O at 1.50–1.57 Å
P ×1 at 0.6239 0.4959 0.3087; neighbours 4 O at 1.51–1.60 Å
O ×1 at 0.9984 0.8494 0.6554; neighbours 1 P at 1.50 Å, 1 V at 2.09 Å, 1 Mg at 2.11 Å
O ×1 at 0.1643 0.9178 0.3189; neighbours 1 P at 1.49 Å, 1 V at 1.98 Å
O ×1 at 0.1609 0.4696 0.9331; neighbours 1 P at 1.50 Å, 1 Fe at 1.93 Å
O ×1 at 0.2880 0.5147 0.6321; neighbours 1 P at 1.49 Å, 1 V at 2.01 Å
O ×1 at 0.4490 0.6405 0.3274; neighbours 1 P at 1.51 Å, 1 V at 1.90 Å
O ×1 at 0.5140 0.9242 0.6395; neighbours 1 P at 1.52 Å, 1 Mg at 2.13 Å, 1 V at 2.13 Å
O ×1 at 0.6150 0.7051 0.8576; neighbours 2 P at 1.57–1.61 Å
O ×1 at 0.4387 0.2716 0.3392; neighbours 2 P at 1.60 Å
O ×1 at 0.4028 0.0874 0.0594; neighbours 1 P at 1.55 Å, 1 Mg at 2.05 Å, 1 Fe at 2.18 Å
O ×1 at 0.5395 0.3340 0.8119; neighbours 1 P at 1.53 Å, 1 Mg at 1.98 Å, 1 Fe at 2.19 Å
O ×1 at 0.7240 0.4968 0.1312; neighbours 1 P at 1.51 Å, 1 Fe at 1.88 Å
O ×1 at 0.8593 0.5290 0.4348; neighbours 1 P at 1.51 Å, 1 V at 1.90 Å
O ×1 at 0.8811 0.0669 0.8563; neighbours 1 P at 1.53 Å, 1 Fe at 2.05 Å, 1 Mg at 2.09 Å
O ×1 at 0.9842 0.1744 0.1817; neighbours 1 P at 1.51 Å, 1 Fe at 1.91 Å
Volume 266.5 Å³ per formula unit, formation energy -5038 kJ/mol
____________

P ×1 at 0.2373 0.1028 0.2198; neighbours 4 O at 1.49–1.60 Å